== Task ==
Repeat everything further on word for word.

== Data ==
____________
# Relaxed crystal structures (computed, machine-learned potential, ±3 kJ/mol per atom)

PNCl2
Space group P2_12_12_1 (No. 19), 80 atoms in the conventional cell
Cell: a = 6.016 Å, b = 15.069 Å, c = 19.123 Å
P ×4; neighbours 2 N at 1.55–1.57 Å, 2 Cl at 2.00 Å
P ×4; neighbours 2 N at 1.55 Å, 2 Cl at 1.99 Å
P ×4; neighbours 2 N at 1.56 Å, 2 Cl at 1.99–2.00 Å
P ×4; neighbours 2 N at 1.55–1.57 Å, 2 Cl at 2.00 Å
P ×4; neighbours 2 N at 1.55 Å, 2 Cl at 1.99 Å
N ×4; neighbours 2 P at 1.55 Å
N ×4; neighbours 2 P at 1.56 Å
N ×4; neighbours 2 P at 1.57 Å
N ×4; neighbours 2 P at 1.56 Å
N ×4; neighbours 2 P at 1.55 Å
Cl ×4; neighbours 1 P at 2.00 Å
Cl ×4; neighbours 1 P at 2.01 Å
Cl ×4; neighbours 1 P at 1.99 Å
Cl ×4; neighbours 1 P at 2.00 Å
Cl ×4; neighbours 1 P at 2.01 Å
Cl ×4; neighbours 1 P at 1.99 Å
Cl ×4; neighbours 1 P at 2.00 Å
Cl ×4; neighbours 1 P at 1.99 Å
Cl ×4; neighbours 1 P at 2.00 Å
Cl ×4; neighbours 1 P at 2.00 Å
Volume 86.7 Å³ per formula unit, formation energy -259 kJ/mol

---

P3NCl12
Space group P2_1/c (No. 14), 128 atoms in the conventional cell
Cell: a = 11.392 Å, b = 20.598 Å, c = 15.551 Å, β = 118.77 °
P ×4; neighbours 1 N at 1.56 Å, 3 Cl at 1.95 Å
P ×4; neighbours 1 N at 1.56 Å, 3 Cl at 1.95 Å
P ×4; neighbours 1 N at 1.55 Å, 3 Cl at 1.95–1.97 Å
P ×4; neighbours 1 N at 1.56 Å, 3 Cl at 1.95 Å
P ×4; neighbours 6 Cl at 2.12–2.16 Å
P ×4; neighbours 6 Cl at 2.12–2.16 Å
N ×4; neighbours 2 P at 1.56 Å
N ×4; neighbours 2 P at 1.55 Å
Cl ×4; neighbours 1 P at 2.12 Å
Cl ×4; neighbours 1 P at 1.96 Å
Cl ×4; neighbours 1 P at 1.97 Å
Cl ×4; neighbours 1 P at 1.96 Å
Cl ×4; neighbours 1 P at 1.96 Å
Cl ×4; neighbours 1 P at 2.14 Å
Cl ×4; neighbours 1 P at 2.13 Å
Cl ×4; neighbours 1 P at 2.15 Å
Cl ×4; neighbours 1 P at 1.96 Å
Cl ×4; neighbours 1 P at 1.96 Å
Cl ×4; neighbours 1 P at 2.13 Å
Cl ×4; neighbours 1 P at 2.15 Å
Cl ×4; neighbours 1 P at 2.14 Å
Cl ×4; neighbours 1 P at 1.96 Å
Cl ×4; neighbours 1 P at 2.16 Å
Cl ×4; neighbours 1 P at 1.95 Å
Cl ×4; neighbours 1 P at 1.95 Å
Cl ×4; neighbours 1 P at 2.12 Å
Cl ×4; neighbours 1 P at 1.95 Å
Cl ×4; neighbours 1 P at 2.14 Å
Cl ×4; neighbours 1 P at 2.13 Å
Cl ×4; neighbours 1 P at 1.95 Å
Cl ×4; neighbours 1 P at 2.16 Å
Cl ×4; neighbours 1 P at 1.96 Å
Volume 399.8 Å³ per formula unit, formation energy -1160 kJ/mol

---

SbP2N3SCl10
Space group Pnma (No. 62), 68 atoms in the conventional cell
Cell: a = 12.551 Å, b = 17.146 Å, c = 7.713 Å
Sb ×4; neighbours 6 Cl at 2.36 Å
P ×4; neighbours 2 N at 1.56–1.65 Å, 2 Cl at 1.95 Å
P ×4; neighbours 2 N at 1.56–1.65 Å, 2 Cl at 1.96 Å
S ×4; neighbours 2 N at 1.54 Å
N ×4; neighbours 1 S at 1.54 Å, 1 P at 1.65 Å
N ×4; neighbours 2 P at 1.56 Å
N ×4; neighbours 1 S at 1.54 Å, 1 P at 1.65 Å
Cl ×8; neighbours 1 Sb at 2.36 Å
Cl ×8; neighbours 1 P at 1.95 Å
Cl ×8; neighbours 1 Sb at 2.38 Å
Cl ×8; neighbours 1 P at 1.96 Å
Cl ×8; neighbours 1 Sb at 2.37 Å
Volume 414.9 Å³ per formula unit, formation energy -928 kJ/mol
____________

== Answer ==
# Relaxed crystal structures (computed, machine-learned potential, ±3 kJ/mol per atom)

PNCl2
Space group P2_12_12_1 (No. 19), 80 atoms in the conventional cell
Cell: a = 6.016 Å, b = 15.069 Å, c = 19.123 Å
P ×4; neighbours 2 N at 1.55–1.57 Å, 2 Cl at 2.00 Å
P ×4; neighbours 2 N at 1.55 Å, 2 Cl at 1.99 Å
P ×4; neighbours 2 N at 1.56 Å, 2 Cl at 1.99–2.00 Å
P ×4; neighbours 2 N at 1.55–1.57 Å, 2 Cl at 2.00 Å
P ×4; neighbours 2 N at 1.55 Å, 2 Cl at 1.99 Å
N ×4; neighbours 2 P at 1.55 Å
N ×4; neighbours 2 P at 1.56 Å
N ×4; neighbours 2 P at 1.57 Å
N ×4; neighbours 2 P at 1.56 Å
N ×4; neighbours 2 P at 1.55 Å
Cl ×4; neighbours 1 P at 2.00 Å
Cl ×4; neighbours 1 P at 2.01 Å
Cl ×4; neighbours 1 P at 1.99 Å
Cl ×4; neighbours 1 P at 2.00 Å
Cl ×4; neighbours 1 P at 2.01 Å
Cl ×4; neighbours 1 P at 1.99 Å
Cl ×4; neighbours 1 P at 2.00 Å
Cl ×4; neighbours 1 P at 1.99 Å
Cl ×4; neighbours 1 P at 2.00 Å
Cl ×4; neighbours 1 P at 2.00 Å
Volume 86.7 Å³ per formula unit, formation energy -259 kJ/mol

---

P3NCl12
Space group P2_1/c (No. 14), 128 atoms in the conventional cell
Cell: a = 11.392 Å, b = 20.598 Å, c = 15.551 Å, β = 118.77 °
P ×4; neighbours 1 N at 1.56 Å, 3 Cl at 1.95 Å
P ×4; neighbours 1 N at 1.56 Å, 3 Cl at 1.95 Å
P ×4; neighbours 1 N at 1.55 Å, 3 Cl at 1.95–1.97 Å
P ×4; neighbours 1 N at 1.56 Å, 3 Cl at 1.95 Å
P ×4; neighbours 6 Cl at 2.12–2.16 Å
P ×4; neighbours 6 Cl at 2.12–2.16 Å
N ×4; neighbours 2 P at 1.56 Å
N ×4; neighbours 2 P at 1.55 Å
Cl ×4; neighbours 1 P at 2.12 Å
Cl ×4; neighbours 1 P at 1.96 Å
Cl ×4; neighbours 1 P at 1.97 Å
Cl ×4; neighbours 1 P at 1.96 Å
Cl ×4; neighbours 1 P at 1.96 Å
Cl ×4; neighbours 1 P at 2.14 Å
Cl ×4; neighbours 1 P at 2.13 Å
Cl ×4; neighbours 1 P at 2.15 Å
Cl ×4; neighbours 1 P at 1.96 Å
Cl ×4; neighbours 1 P at 1.96 Å
Cl ×4; neighbours 1 P at 2.13 Å
Cl ×4; neighbours 1 P at 2.15 Å
Cl ×4; neighbours 1 P at 2.14 Å
Cl ×4; neighbours 1 P at 1.96 Å
Cl ×4; neighbours 1 P at 2.16 Å
Cl ×4; neighbours 1 P at 1.95 Å
Cl ×4; neighbours 1 P at 1.95 Å
Cl ×4; neighbours 1 P at 2.12 Å
Cl ×4; neighbours 1 P at 1.95 Å
Cl ×4; neighbours 1 P at 2.14 Å
Cl ×4; neighbours 1 P at 2.13 Å
Cl ×4; neighbours 1 P at 1.95 Å
Cl ×4; neighbours 1 P at 2.16 Å
Cl ×4; neighbours 1 P at 1.96 Å
Volume 399.8 Å³ per formula unit, formation energy -1160 kJ/mol

---

SbP2N3SCl10
Space group Pnma (No. 62), 68 atoms in the conventional cell
Cell: a = 12.551 Å, b = 17.146 Å, c = 7.713 Å
Sb ×4; neighbours 6 Cl at 2.36 Å
P ×4; neighbours 2 N at 1.56–1.65 Å, 2 Cl at 1.95 Å
P ×4; neighbours 2 N at 1.56–1.65 Å, 2 Cl at 1.96 Å
S ×4; neighbours 2 N at 1.54 Å
N ×4; neighbours 1 S at 1.54 Å, 1 P at 1.65 Å
N ×4; neighbours 2 P at 1.56 Å
N ×4; neighbours 1 S at 1.54 Å, 1 P at 1.65 Å
Cl ×8; neighbours 1 Sb at 2.36 Å
Cl ×8; neighbours 1 P at 1.95 Å
Cl ×8; neighbours 1 Sb at 2.38 Å
Cl ×8; neighbours 1 P at 1.96 Å
Cl ×8; neighbours 1 Sb at 2.37 Å
Volume 414.9 Å³ per formula unit, formation energy -928 kJ/mol